Wednesday, May 2, 2012

Does it get better?

I need a moment to rant!

I was watching the wee lad play field lacrosse this past weekend and was shocked at the behaviour of the parents of both teams.

The boys were playing the game and piled up in front of the net. Admittedly a couple of shots were given after the whistle but the boys all got up to walk away. At that point a mother from the other team stepped onto the field and yelled "you little f*cker", after she said that her son turned around and took a two hander across our players back. Of course all hell broke loose and parents were all screaming for their own version of punishment. Meanwhile the classy mom from the other team yells down the field at our end for us to "shut the f*ck up".
As good parents are encouraged to do a father on our team asked her to watch her mouth...more back and forth and she ends her performance with a "f*cking FAGGOT". I admit up until this point I was sitting there just taking it all in, but in that instant I could feel my adrenaline surge and jumped up yelling "SERIOUSLY?". Fortunately it was at that moment the ref's came over and calmed everyone down.

The 8 year olds went on to play the game ~ WE WON ~ best revenge ever!

My anger had everything to do with the fact that I thought that we as a society had evolved beyond the point of name calling and especially using someones sexual orientation as a derogatory term.

Here I am trying to raise my children to believe that it's not okay to bully someone based on their race, religion, or sexual orientation.  

It's not okay to bully anyone PERIOD!  

I am very disheartened that this is the example that some people are setting for their own children. 

After the game I asked my little guy what had happened and he said "it was bad that kid was aspended". Out of the mouths of babes!

 Does it get better?  I wonder?

Friday, April 6, 2012


As most parents who have teenagers that are seniors know it's getting close to PROM ~ I'm using CAPS because unbeknownst to me this is a REALLY BIG DEAL! This is also a very tough, emotional time for our children...who am I kidding? This is a tough time for us, not only tough but really, really expensive ;-)

When my boys went to prom all we had to do was rent a tux, and find out what colour their girl was wearing and pick an appropriate colour of corsage and done!

It is a very different story when helping a girl prepare. I have dealt with the "OMG we have to get my dress NOW!" this was just after Christmas. I know that you all know PROM isn't until June. Then we had to find the 'perfect shoes', very sparkly high heels. When you are 5'10" how high can you go? I was under the misguided assumption that because we had the dress and shoes we just had to wait for the big day to have 'our' hair and makeup done. I thought that was it, but silly me, I forgot that you have to have the 'perfect' clutch, the 'perfect' limo and so many other things that I feel as if I'm planning a wedding. lol

The other morning my daughter's friend pulled up to our house to pick her up for school. On the outside of his car he had taped in great big orange (her favourite colour) cut out letters P R O M ? I thought I was going to cry...what a sweet guy! Most of her friend's have received there invite either verbally or via text message but this young man put some thought into his invite and really stunned us both. Although she says they are 'just friends' I'm not so sure ;-)

Chivalry is NOT dead.

Oh by the way, we have to find a new pair of 'perfect shoes' as her date is only an inch taller than her and she is once again freaking out.

Thursday, April 5, 2012

My nest is closer to being empty

My daughter has achieved an amazing accomplishment and we are so very PROUD of her. She received her letter of acceptance to Queen's University...her 1st choice and it was an early acceptance at that :D

Why then am I feeling so sad? I'm happy that she is about to embark on her life's journey but sad that my time with her is coming to an end. I know we will always have a close bond but it will never be the same.

I have pushed her all her life to try harder, be the best that she can be and now that she has I feel like I'm losing her.

I guess after already sending my oldest two on their way to adulthood, I realize that once they finish high school the next logical step is leaving home and growing up. Foolishly I feel like my time with her (being her mama, closest confidante) is coming to an abrupt end.

This feeling will pass but I can't help starting the count down until she leaves...149 days lol

Life is always changing and I have to change with it...I will put on my big girl pants and make sure that I'm always postitive with her and as the penguins from Madagascar say "smile and wave, just smile and wave" :)

Thursday, March 8, 2012

Pinnyy Cinnyy

Okay I have a confession to make...I started spending a lot of time reading blogs and finding great ideas for decorating. It started around Christmas, I was looking for ideas to decorate my mantle. This has led to an all out addiction to PINTEREST. I am now spending an insane amount of time 'pinning' things. The good news is that I am actually learning and creating.
When I began this blog (I use the term loosely ~ as I haven't done anything with my blog in a long time) it was a way to try and be more creative. I thought writing was what I was interested in but I think I am much more interested in decorating.

[calculated results, not part of this text]
/*
## Relaxed crystal structures (calculated, ±0.7 kcal/mol per atom)

### Li3MnVP3O12
Space group P1 (No. 1), 80 atoms in the conventional cell
Cell: a = 8.442 Å, b = 8.504 Å, c = 12.439 Å, α = 105.87 °, β = 105.72 °, γ = 95.73 °
Li: neighbours 4 to 6 O at 2.00–2.48 Å
Mn: neighbours 6 O at 1.89–2.30 Å
V: neighbours 6 O at 1.92–2.14 Å
P: neighbours 4 O at 1.49–1.58 Å
O: neighbours 1 P at 1.49–1.58 Å, 0 to 1 V at 1.92–2.14 Å, 0 to 3 Li at 2.00–2.48 Å, 0 to 1 Mn at 1.89–2.30 Å
Volume 203.0 Å³ per formula unit, formation energy -1174 kcal/mol

---

### Li6Mn3VP6O24
Space group P1 (No. 1), 80 atoms in the conventional cell
Cell: a = 8.395 Å, b = 8.544 Å, c = 12.090 Å, α = 89.29 °, β = 88.19 °, γ = 89.44 °
Li: neighbours 4 O at 1.89–2.12 Å
Mn: neighbours 6 O at 1.85–2.49 Å
V: neighbours 6 O at 1.89–2.18 Å
P: neighbours 4 O at 1.50–1.56 Å
O: neighbours 1 P at 1.50–1.56 Å, 0 to 2 Li at 1.89–2.12 Å, 0 to 1 Mn at 1.85–2.49 Å, 0 to 1 V at 1.89–2.18 Å
Volume 433.3 Å³ per formula unit, formation energy -2327 kcal/mol

---

### Li3MnVP3O12
Space group P1 (No. 1), 80 atoms in the conventional cell
Cell: a = 9.685 Å, b = 9.694 Å, c = 9.697 Å, α = 85.74 °, β = 86.96 °, γ = 86.65 °
Li: neighbours 3 to 4 O at 1.81–2.45 Å
Mn: neighbours 6 O at 1.89–2.30 Å
V: neighbours 6 O at 1.80–2.13 Å
P: neighbours 4 O at 1.49–1.59 Å
O: neighbours 1 P at 1.49–1.59 Å, 0 to 2 Mn at 1.89–2.30 Å, 0 to 3 Li at 1.81–2.45 Å, 0 to 2 V at 1.80–2.13 Å
Volume 226.3 Å³ per formula unit, formation energy -1166 kcal/mol

---

### Li3MnVP3O12
Space group P1 (No. 1), 40 atoms in the conventional cell
Cell: a = 8.277 Å, b = 8.281 Å, c = 8.950 Å, α = 117.11 °, β = 90.22 °, γ = 119.81 °
Li ×1 at 0.7246 0.0707 0.1328
Li ×1 at 0.0646 0.8084 0.1335
Li ×1 at 0.8318 0.0791 0.6361
Li ×1 at 0.6630 0.5978 0.8513
Li ×1 at 0.1857 0.2015 0.0467
Li ×1 at 0.2440 0.8166 0.6475
Mn ×1 at 0.8421 0.6977 0.5580
Mn ×1 at 0.1425 0.2935 0.4321
V ×1 at 0.3358 0.6819 0.0371
V ×1 at 0.6448 0.3125 0.9706
P ×1 at 0.0422 0.5041 0.2464
P ×1 at 0.4476 0.1990 0.2414
P ×1 at 0.7383 0.7993 0.2429
P ×1 at 0.2565 0.2143 0.7539
P ×1 at 0.5319 0.8077 0.7549
P ×1 at 0.9459 0.4882 0.7587
O ×1 at 0.8257 0.3318 0.1253
O ×1 at 0.1262 0.3752 0.2350
O ×1 at 0.1571 0.6586 0.1785
O ×1 at 0.4767 0.0104 0.1701
O ×1 at 0.4838 0.2859 0.1093
O ×1 at 0.7818 0.6396 0.1021
O ×1 at 0.0418 0.6399 0.4306
O ×1 at 0.2321 0.1078 0.2236
O ×1 at 0.5847 0.3861 0.4193
O ×1 at 0.5172 0.7058 0.1737
O ×1 at 0.8569 0.0102 0.2452
O ×1 at 0.7765 0.8227 0.4175
O ×1 at 0.2076 0.1863 0.5796
O ×1 at 0.1427 0.0038 0.7563
O ×1 at 0.4788 0.3195 0.8217
O ×1 at 0.3570 0.6282 0.5949
O ×1 at 0.7307 0.8785 0.7276
O ×1 at 0.9499 0.3302 0.5896
O ×1 at 0.2089 0.3708 0.8973
O ×1 at 0.5271 0.7463 0.8972
O ×1 at 0.5095 0.0033 0.8250
O ×1 at 0.8222 0.3489 0.8367
O ×1 at 0.8639 0.6117 0.7493
O ×1 at 0.1558 0.6683 0.8933
Volume 226.1 Å³ per formula unit, formation energy -1177 kcal/mol

---

### Li6MnV3P6O24
Space group P1 (No. 1), 80 atoms in the conventional cell
Cell: a = 8.434 Å, b = 8.449 Å, c = 12.536 Å, α = 105.90 °, β = 105.98 °, γ = 94.84 °
Li: neighbours 4 to 6 O at 1.92–2.48 Å
Mn: neighbours 6 O at 1.91–2.27 Å
V: neighbours 6 O at 1.92–2.12 Å
P: neighbours 4 O at 1.49–1.58 Å
O: neighbours 1 P at 1.49–1.58 Å, 0 to 2 V at 1.92–2.12 Å, 0 to 3 Li at 1.92–2.48 Å, 0 to 1 Mn at 1.91–2.27 Å
Volume 406.8 Å³ per formula unit, formation energy -2382 kcal/mol

---

### Li3MnVP3O12
Space group P1 (No. 1), 80 atoms in the conventional cell
*/

Through reading other blogs I have discovered SUBWAY art in a big way and have been creating to my hearts content. I am always interested in redecorating and changing things up in my home. I thought it was time to give wee lad's room a makeover, however, I was torn about changing things as his room is really cute and still relevent. He is a crazy sports nut so we compromised by adding some subway art to reflect his obsession (and mine). His favourite sports are hockey, lacrosse, soccer, and football. I came up with words that reflected each of these sports and made four 8 x 10 pictures. I picked up frames for less than $10.00 from the Superstore and framed them. I also came across a quote that I loved and printed it out. I embellished it with stickers from my scrapbooking supplies and framed it. I organized them on the wall and have now incorporated his favourite sports into his room. I think it looks great. What do you think??